== Data ==
'''
Calculated isomers (isolated molecules, 298.15 K, machine-learned potential, ±0.2 kcal/mol)

C8H16NOPS:

isomer: enthalpy above the lowest of these (kcal/mol)
CP(C)[C@@H]1CCCS[C@H]1/C=N\O: 1.4
CP(C)[C@@H]1CCCS[C@H]1/C=N/O: 0.7
CP(C)[C@@H]1CCCS[C@@H]1/C=N\O: 0.5
CP(C)[C@@H]1CCCS[C@@H]1/C=N/O: 0.0

C8H11NO4:

CC(=O)NC/C=C\C(=O)CC(=O)O: 0.2
CC(=O)NC/C=C/C(=O)CC(=O)O: 0.0
'''

== Task ==
Write out the material above again, unchanged.

== Answer ==
Calculated isomers (isolated molecules, 298.15 K, machine-learned potential, ±0.2 kcal/mol)

C8H16NOPS:

isomer: enthalpy above the lowest of these (kcal/mol)
CP(C)[C@@H]1CCCS[C@H]1/C=N\O: 1.4
CP(C)[C@@H]1CCCS[C@H]1/C=N/O: 0.7
CP(C)[C@@H]1CCCS[C@@H]1/C=N\O: 0.5
CP(C)[C@@H]1CCCS[C@@H]1/C=N/O: 0.0

C8H11NO4:

CC(=O)NC/C=C\C(=O)CC(=O)O: 0.2
CC(=O)NC/C=C/C(=O)CC(=O)O: 0.0

Horticulture Technology A.A.S.
The Horticulture Technology curriculum is designed to prepare individuals for various careers in horticulture. Classroom instruction and practical laboratory applications of horticultural principles and practices are included in the program of study.
Coursework includes plant science, plant materials, propagation, soils, fertilizers, and pest management. Also included are courses in plant production, landscaping, and the management and operation of horticulture businesses.
Graduates should qualify for employment opportunities in nurseries, garden centers, greenhouses, landscape operations, gardens, and governmental agencies. Graduates should also be prepared to take the North Carolina Pesticide Applicator’s Examination and the North Carolina Certified Plant Professional Examination. Students should consult their advisor for information about course scheduling.
Upon successful completion of this program, the student should be able to:
- Identify Ornamental Horticulture Pest (insects, weeds and diseases) and their lifecycle.
- Determine proper control measures utilizing an Integrated Pest Management Plan.
- Demonstrate proper and safe handling of pesticides.
- Identify plants listed on the North Carolina Certified Plant Professional Plant List by matching the plant material with the botanical name and common name.
Also see Career and College Promise for additional options for high school students.
General Education
Required Courses
ENG 111 | Writing and Inquiry | 3 | FA, SP, SU |
Select 3 semester hours credit from the following courses
COM 231 | Public Speaking | 3 | FA, SP, SU |
ENG 114 | Prof Research & Reporting | 3 | FA, SP, SU |
Select 3 semester hours credit from the following courses
MAT 110 | Math Measurement & Literacy | 3 | FA, SP |
MAT 143 | Quantitative Literacy | 3 | FA, SP, SU |
Humanities/Fine Arts
Select 3 semester hours credit from the following
ART 111 | Art Appreciation | 3 | FA, SP, SU |
DRA 111 | Theatre Appreciation | 3 | FA, SP, SU |
DRA 126 | Storytelling | 3 | FA, SP, SU |
HUM 115 | Critical Thinking | 3 | |
HUM 230 | Leadership Development | 3 | |
MUS 110 | Music Appreciation | 3 | FA, SP |
PHI 240 | Introduction to Ethics | 3 | FA, SP, SU |
REL 110 | World Religions | 3 | FA, SP |
Social/Behavioral Science
Select 3 semester hours credit from the following
ECO 252 | Principles of Macroeconomics | 3 | SP, SU |
GEO 111 | World Regional Geography | 3 | |
HIS 112 | World Civilizations II | 3 | FA, SP, SU |
PSY 150 | General Psychology | 3 | FA, SP, SU |
POL 120 | American Government | 3 | FA, SP, SU |
SOC 210 | Introduction to Sociology | 3 | FA, SP, SU |
Major Courses
Core Required Courses
Other Major Required Courses
General Electives
Select 6 semester hours credit from the following courses
ACC 120 | Principles of Financial Accounting | 4 | FA, SP, SU |
ARC 112 | Construction Materials & Methods | 4 | SP |
ATR 112 | Intro to Automation | 3 | SP |
BIO 111 | General Biology I | 4 | FA, SP, SU |
CST 111 | Construction I | 4 | FA |
DFT 151 | CAD I | 3 | FA, SP |
ELC 120 | Introduction to Wiring | 3 | FA |
SST 140 | Green Building and Design Concepts | 3 | SP |
Total Credit Hours: 65